
Vlog: Incorporating A Client/Customer Relationship Process Into Your Small Business

Vlog: Incorporating A Client/Customer Relationship Process Into Your Small Business

Looking for better ways to track customer leads, manage your interactions, and drive sales growth? It sounds like you might need a Customer Relationship Management system. 

Last week's vlog episode with Right Hand Business Coach, “Incorporating a Client/Customer Relationship Process Into Your Small Business” focused on how a CRM will offer your business methods for tracking customer leads, managing customer interactions, and driving sales growth.

Out With the Old & In With The New: 9 Retail Mindset Transformations

Struggling retailers share one thing in common – failure to evolve. Nobody ever said change was easy, but the first thing you must do is actively work on changing your mindset. Start by reconciling the old complacent mindsets you have - the assumptions that you “always knew” and still grasp to.

This week’s Insights provides perspective on market and customer advancements, distinguishes between old complacent mindsets and modern mindsets, and can be used as a guide for the change in mindset required for you to stay relevant and get results.

Vlog: Part 2 Tools & Systems

Vlog: Part 2 Tools & Systems

We got so much great feedback from our first "Tools & Systems" episode that we wanted to bring you more! Last week Lauren and I featured episode, "Part 2 of Tools and Systems". We discussed our favorite systems that we use in our business. You'll find out how we manage our email, blog content creation, and accounting.

Vlog: How To Get And Stay Organized

Vlog: How To Get And Stay Organized

During last week's vlog episode entitled, "How to Get and Stay Organized" Lauren, of Right Hand Business Coach, and I discussed how we got our businesses (and ourselves) organized and why you need to get it together for the sake of your business and your sanity. 

Talkin' Shop: Kelly Mutsch & Retail's Necessary Paradigm Shift

Talkin' Shop: Kelly Mutsch & Retail's Necessary Paradigm Shift

In this week’s Insights I'm "talkin' shop" with Kelly Mutsch, Chief Creative Officer at Ontal. Kelly has over 10 years of experience in retail and wholesale and offers a unique outlook on today’s retail landscape and the paradigm shift that traditional retailers have to make if they want to compete. 

3 Reasons Retail IS Fun Again

3 Reasons Retail IS Fun Again

“Retail isn’t like it used to be…it used to be fun…” is a statement I've heard countless times throughout my career.

And I couldn't disagree more - retail hasn’t been this exciting SINCE the "good ole days". 

This week’s Insights examines the changing retail landscape and why it should be inspiring you and reigniting your passion for retail’s future. 

Vlog: Get To Know Mod. Merchant

Vlog: Get To Know Mod. Merchant

You've read our great content and watched our Facebook LIVE vlog week after week but what do you really know about Mod. Merchant? 

This week's vlog "Get To Know Mod. Merchant" gave me the opportunity to share a little bit more about myself, why I started Mod. Merchant, and how I can help your business.

NYFW: A Call For Community

What follows is numbers from a calculation that someone left in the page.
+++
Crystal structures (computed, ±0.03 eV per atom)

### CuNd2S2O
Space group P-1 (No. 2), 6 atoms in the conventional cell
Cell: a = 3.486 Å, b = 4.012 Å, c = 9.577 Å, α = 92.92 °, β = 92.13 °, γ = 90.01 °
Nd ×2 at 0.9828 0.4729 0.3267; neighbours 2 O at 2.40 Å, 4 S at 2.84 Å
Cu ×1 at 0.5000 0.0000 0.0000; neighbours 2 S at 2.14 Å
S ×2 at 0.5274 0.0405 0.7786; neighbours 1 Cu at 2.14 Å, 4 Nd at 2.84 Å
O ×1 at 0.5000 0.5000 0.5000; neighbours 4 Nd at 2.40 Å
Volume 133.7 Å³ per formula unit, formation energy -11.90 eV per formula unit

### CuNd2Te2S2O14
Space group P-1 (No. 2), 21 atoms in the conventional cell
Cell: a = 5.200 Å, b = 7.959 Å, c = 8.235 Å, α = 61.98 °, β = 74.13 °, γ = 85.25 °
Nd ×2 at 0.9318 0.7503 0.9818; neighbours 8 O at 2.36–2.55 Å
Cu ×1 at 0.0000 0.0000 0.5000; neighbours 6 O at 1.94–2.31 Å
Te ×2 at 0.4927 0.7329 0.6485; neighbours 3 O at 1.88–1.91 Å
S ×2 at 0.2547 0.7446 0.2584; neighbours 4 O at 1.45–1.50 Å
O ×2 at 0.1524 0.5830 0.2487; neighbours 1 S at 1.47 Å, 1 Nd at 2.51 Å
O ×2 at 0.1325 0.7466 0.4386; neighbours 1 S at 1.45 Å, 1 Cu at 2.31 Å
O ×2 at 0.5466 0.7397 0.2266; neighbours 1 S at 1.47 Å, 1 Nd at 2.40 Å
O ×2 at 0.1821 0.9169 0.0980; neighbours 1 S at 1.50 Å, 2 Nd at 2.47–2.55 Å
O ×2 at 0.2641 0.5624 0.8832; neighbours 1 Te at 1.88 Å, 2 Nd at 2.38–2.41 Å
O ×2 at 0.7301 0.8132 0.7367; neighbours 1 Te at 1.88 Å, 1 Cu at 2.03 Å, 1 Nd at 2.36 Å
O ×2 at 0.2564 0.9285 0.6518; neighbours 1 Te at 1.91 Å, 1 Cu at 1.94 Å, 1 Nd at 2.55 Å
Volume 289.0 Å³ per formula unit, formation energy -43.39 eV per formula unit

### Cu2NdSeO2
Space group R-3m (No. 166), 18 atoms in the conventional cell
Cell: a = 3.674 Å, c = 25.133 Å
Nd ×3 at 0.0000 0.0000 0.5000; neighbours 6 O at 2.36 Å
Cu ×6 at 0.3333 0.6667 0.3832; neighbours 1 O at 1.91 Å, 3 Se at 2.46 Å
Se ×3 at 0.6667 0.3333 0.3333; neighbours 6 Cu at 2.46 Å
O ×6 at 0.6667 0.3333 0.5409; neighbours 1 Cu at 1.91 Å, 3 Nd at 2.36 Å
Volume 97.9 Å³ per formula unit, formation energy -10.35 eV per formula unit

### CuNd2SnO6
Space group P2_1/m (No. 11), 40 atoms in the conventional cell
Cell: a = 7.711 Å, b = 7.666 Å, c = 8.396 Å, β = 92.40 °
Nd ×2 at 0.7280 0.7500 0.3095; neighbours 9 O at 2.32–2.89 Å
Nd ×2 at 0.2131 0.7500 0.7361; neighbours 11 O at 2.26–3.28 Å
Nd ×2 at 0.7009 0.7500 0.7469; neighbours 9 O at 2.36–2.98 Å
Nd ×2 at 0.2137 0.7500 0.2929; neighbours 8 O at 2.32–2.66 Å
Cu ×2 at 0.0000 0.5000 0.5000; neighbours 6 O at 1.94–2.37 Å
Cu ×2 at 0.5000 0.5000 0.5000; neighbours 6 O at 1.97–2.37 Å
Sn ×2 at 0.5000 0.5000 0.0000; neighbours 6 O at 2.02–2.08 Å
Sn ×2 at 0.0000 0.5000 0.0000; neighbours 6 O at 2.02–2.07 Å
O ×2 at 0.0403 0.7500 0.5123; neighbours 2 Cu at 1.94 Å, 3 Nd at 2.26–2.89 Å
O ×2 at 0.5857 0.7500 0.0421; neighbours 2 Sn at 2.05 Å, 2 Nd at 2.46–2.67 Å
O ×2 at 0.9722 0.7500 0.9099; neighbours 2 Sn at 2.07 Å, 2 Nd at 2.41–2.45 Å
O ×4 at 0.5587 0.0572 0.2305; neighbours 1 Sn at 2.02 Å, 3 Nd at 2.31–2.76 Å, 1 Cu at 2.37 Å
O ×2 at 0.4652 0.7500 0.4572; neighbours 2 Cu at 1.97 Å, 4 Nd at 2.33–3.11 Å
O ×4 at 0.2527 0.5479 0.0797; neighbours 2 Sn at 2.07 Å, 3 Nd at 2.40–3.28 Å
O ×4 at 0.9352 0.5544 0.2255; neighbours 1 Sn at 2.02 Å, 3 Nd at 2.32–2.66 Å, 1 Cu at 2.37 Å
O ×4 at 0.7513 0.5420 0.5467; neighbours 2 Cu at 1.99 Å, 4 Nd at 2.36–3.28 Å
Volume 124.0 Å³ per formula unit, formation energy -26.85 eV per formula unit

-----

# Relaxed crystal structures (calculated, ±0.9 kcal/mol per atom)

### TiOF
+++
(end of the data)

During NYFW designers strive to set themselves apart, but every so often there is a message found during fashion week that transcends a single designer or trend and communicates a unifying theme impacting the entire fashion community.  Did you notice NYFW’s message this season?

The Select

The Select

Business and retail resources and trends can be found everywhere and anywhere. With SO many options on the internet and social media, you never quite know where to look to find the BEST sources of good information and inspiration.

We've made it easy for you by cutting through all the clutter and featuring "The Select" few. Here is what I'm listening, following, reading, downloading, and watching to get the scoop on business and retail. 

Vlog: Building Your B2B Relationships

Vlog: Building Your B2B Relationships

Relationships are EVERYTHING in business but creating strong business to business relationships can be tough. It takes time and dedication to build a relationship but the benefits are immeasurable for your business. 

This week's vlog episode "Building Your B2B Relationships" features our discussion on why business relationships are so critical, what you can do to build your relationships, and how to maintain them over time.